Possibility and Probability

A Python programmer with a personality thinking about space exploration

11 April 2016

Does Python packaging have a left-pad problem?

by nickadmin

[caption id=”attachment_610” align=”alignright” width=”420”]Is Python packaging a tower of babel? Is Python packaging a tower of babel?[/caption] Recently an interesting problem happened. A small but critical piece of code was removed from the internet and in the process brought down many major JavaScript projects. This was quickly fixed and in the process many jokes were made at the expense of the JavaScript ecosystem. But to me it raised an important question: Could this happen with Python packaging?

How did this happen, and what is code reuse?

In most programming courses you will hear instructors encouraging their students to not “copy and paste” code, but to “reuse” existing code. Most of the time this is because they are trying to teach the budding programmers to extract common code out to a function, or that they should use a common library. And this is a very good thing. One of the many benefits is that if there’s a bug that has to be fixed, you go to the one spot where the code live and fix the bug, and you’re done! The first time you have to go and hunt down the 10 different spots where the same 10 lines of code have been pasted you will appreciate the utility of having 1 function where that code lives. This is great code reuse. What happened in JavaScript land was an extreme version of this. A developer had created a function/package called “left-pad” that is designed to make strings of characters be the right length, with a “pad” character inserted as needed. String padding is a fairly common activity in all programming languages. It is also not at all unusual to see students implementing it on a programming test while they are in school. It is typically just a few lines of code and is typically considered to be one of those easy, but pain-in-the-butt tasks. In the npm (Node Package Manager) repository one programmer created a left-pad package that provided this functionality. Over time many bigger projects decided to use this package so that they didn’t have to write their own version of the code. After all, this is what code reuse is all about: Use a tested library, don’t write 100 different version of it. This problem here was the author of the package took  all of this packages off of npm after a dispute. This was certainly within his rights to do, after all he was the author. The other projects that use this library suddenly had what’s known as “a missing dependency” and as a result they could not release new versions of their code. This is a critical Achilles’s heel problem. Thankfully most of the projects where able to recover quickly, but it pointed out some serious flaws in the JavaScript ecosystem. Or is this a more systemic problem with modern software development?

Could this happen with Python packaging?

In short, yes. Imagine for a moment that the requests library, which is one of the most use libraries in the Python world, was suddenly taken off line. What would the consequences be? Immediately many Continuous Integration (CI) tasks would fail. Modern software development loves to use CI as a way to validate changes made to software. In the Python community CI is a way of life for many projects, and many rely on requests (and other packages) to help abstract away the low-level details of the problem they are working on. In the case of left-pad, there were several options to choose from. The code was small enough that each project could have implemented its own version easily. In the case of requests, this would not be such an easy proposal. Requests is wrapping the functionality of urllib/urllib2/urllib3 in a beautiful way. Recreating that per-project would not be quick or bug free. If groups tried to recreate a common version of it you would most likely witness several splinter versions of the code coming into existence. This is not exactly uncommon in the open source world. The end results… well, for this thought experiment I feel was can assume the greater good would win out, but the important thing to realize is that it would take time to happen.

So what is the solution to this problem?

The world needs things like npm and pypi. They are essential to the growth of their respective communities. At the same time, the authors of the programs there should be free to take their creations out of circulation (if they so choose). I had a co-worker once who was militant about not relying on 3rd party sites like pypi. He took it to the extreme of checking each dependency into our version control. For somethings like (python packaging) this didn’t seem too terrible, it was a good way to track the versions of these libraries we were using. For other things (compiled binaries of major open source projects)… this seemed really extreme. Over the years I’ve seen some approaches that seemed like a nice middle ground. Specifically with pip --freeze > requirements.txt which will produce a text file that lists out all of your dependencies and their explicit versions. I’ve also seen an approaches that used specific commit hashes to ensure that the code itself was from a known state (e.g. the code could not have been tampered with or the commit blockchain would have been invalidated). But those approaches don’t help with when the source of the library just disappears. In fact, the blockchain approach would prevent someone from substituting in a new version of the library because the commit hashes would not match up. (That is usually considered a good thing, but in this case it would be a pain because everyone in the world would suddenly have to update their dependencies to reflect this new hash.) A possible solution to this is what the Go Language (go-lang) is moving to: a vendors package. While attending a talk by Kelsey Hightower at the Great Wide Open conference, I heard him give a brief overview of how the vendors package was born out of a desire to keep malicious code out of go-lang projects at Google.

Side note: go-lang projects compile into a binary that contains all of the libraries needed for the code to execute. There is no dynamic linking at run time.

As a result, any libraries that the program needs can be checked into the vendors directory and then it becomes a part of the project (under its version control). [caption id=”attachment_611” align=”aligncenter” width=”256”]golang gopher Maybe this little fella can help out.[/caption] This hearkens back to my coworker’s idea of putting everything into version control. I don’t know the full details of how this works in go-lang, but it still makes me a little uneasy about having a ton of other people’s code living in my repository. But at the same time it will prevent the left-pad problem of disappearing code.

Wrapping up

Python packaging is not immune from the problems experienced in npm recently. While code reuse is a great thing, care must be taken to ensure that builds of our software are truly repeatable. Perhaps if Python follows the example of go-lang and creates a similar “vendor” standard then python packaging problems will become a thing of the past.


Task:
Repeat everything further down word for word.

Data:
~~~
A molecule relaxed and distorted: calculated positions (Å); atoms in the order of the SMILES, hydrogens last

# CC(=O)O[C@@H]1C(=O)NC(=O)[C@@H]1S

1.378 eV higher:
atom x y z
C1 2.868 -1.335 -0.723
C2 1.716 -0.406 -0.873
O3 1.374 0.209 -1.965
O4 1.144 -0.161 0.286
C5 0.013 0.718 0.119
C6 -0.459 1.198 1.498
O7 0.341 1.540 2.474
N8 -1.826 1.283 1.454
C9 -2.407 0.648 0.378
O10 -3.585 0.706 0.005
C11 -1.239 0.131 -0.517
S12 -1.310 -1.687 -0.118
H13 3.356 -1.595 -1.610
H14 3.595 -0.906 0.017
H15 2.469 -2.323 -0.224
H16 0.287 1.581 -0.463
H17 -2.307 1.624 2.218
H18 -1.458 0.354 -1.492
H19 -2.592 -1.823 -0.673

Relaxed:
atom x y z
C1 2.871 -1.349 -0.674
C2 1.749 -0.391 -0.903
O3 1.442 0.126 -1.942
O4 1.076 -0.156 0.257
C5 -0.013 0.730 0.124
C6 -0.422 1.225 1.510
O7 0.295 1.532 2.419
N8 -1.804 1.303 1.492
C9 -2.398 0.743 0.375
O10 -3.578 0.730 0.141
C11 -1.290 0.126 -0.465
S12 -1.307 -1.672 -0.186
H13 3.382 -1.536 -1.611
H14 3.562 -0.929 0.055
H15 2.478 -2.277 -0.264
H16 0.283 1.595 -0.472
H17 -2.337 1.674 2.263
H18 -1.421 0.345 -1.519
H19 -2.571 -1.815 -0.602
~~~

Answer:
A molecule relaxed and distorted: calculated positions (Å); atoms in the order of the SMILES, hydrogens last

# CC(=O)O[C@@H]1C(=O)NC(=O)[C@@H]1S

1.378 eV higher:
atom x y z
C1 2.868 -1.335 -0.723
C2 1.716 -0.406 -0.873
O3 1.374 0.209 -1.965
O4 1.144 -0.161 0.286
C5 0.013 0.718 0.119
C6 -0.459 1.198 1.498
O7 0.341 1.540 2.474
N8 -1.826 1.283 1.454
C9 -2.407 0.648 0.378
O10 -3.585 0.706 0.005
C11 -1.239 0.131 -0.517
S12 -1.310 -1.687 -0.118
H13 3.356 -1.595 -1.610
H14 3.595 -0.906 0.017
H15 2.469 -2.323 -0.224
H16 0.287 1.581 -0.463
H17 -2.307 1.624 2.218
H18 -1.458 0.354 -1.492
H19 -2.592 -1.823 -0.673

Relaxed:
atom x y z
C1 2.871 -1.349 -0.674
C2 1.749 -0.391 -0.903
O3 1.442 0.126 -1.942
O4 1.076 -0.156 0.257
C5 -0.013 0.730 0.124
C6 -0.422 1.225 1.510
O7 0.295 1.532 2.419
N8 -1.804 1.303 1.492
C9 -2.398 0.743 0.375
O10 -3.578 0.730 0.141
C11 -1.290 0.126 -0.465
S12 -1.307 -1.672 -0.186
H13 3.382 -1.536 -1.611
H14 3.562 -0.929 0.055
H15 2.478 -2.277 -0.264
H16 0.283 1.595 -0.472
H17 -2.337 1.674 2.263
H18 -1.421 0.345 -1.519
H19 -2.571 -1.815 -0.602